Relationship between mind and time

____________
**Vibrations, calculated (gas phase, harmonic)**

CC[C@@H]1C[C@H]1/C=C\c1ccc(C)cc1, C14H18

Frequencies (harmonic, cm-1): 13, 34, 36, 64, 94, 120, 153, 190, 227, 248, 301, 314, 351, 391, 416, 438, 454, 475, 561, 636, 664, 718, 735, 755, 772, 816, 830, 846, 854, 885, 902, 936, 966, 981, 986, 988, 1008, 1029, 1040, 1057, 1064, 1080, 1115, 1128, 1131, 1147, 1201, 1212, 1219, 1228, 1245, 1273, 1294, 1321, 1328, 1341, 1351, 1414, 1417, 1425, 1435, 1465, 1492, 1496, 1500, 1503, 1505, 1512, 1554, 1611, 1662, 1692, 3025, 3037, 3038, 3062, 3103, 3111, 3117, 3126, 3132, 3136, 3141, 3159, 3167, 3167, 3177, 3184, 3197, 3228
Zero-point energy: 735 kJ/mol
Entropy at 298.15 K (vibrations below 60 cm^-1 counted as 60): 501.9 J/(mol K)
Rotational constants (GHz): 1.206, 0.343, 0.289

O=C(Nc1ccc2ncnnc2n1)C1CCNCC1, C12H14N6O

Frequencies (harmonic, cm-1): 3, 34, 46, 62, 122, 146, 170, 190, 209, 240, 273, 306, 319, 370, 403, 425, 469, 474, 488, 543, 553, 569, 582, 632, 650, 721, 741, 753, 774, 798, 818, 821, 834, 852, 880, 920, 924, 934, 962, 979, 979, 1002, 1021, 1033, 1044, 1074, 1109, 1134, 1144, 1146, 1156, 1183, 1197, 1249, 1262, 1290, 1295, 1315, 1328, 1353, 1362, 1368, 1374, 1387, 1404, 1414, 1432, 1451, 1479, 1491, 1496, 1502, 1503, 1517, 1522, 1571, 1602, 1657, 1763, 3014, 3023, 3025, 3028, 3039, 3078, 3089, 3095, 3098, 3209, 3213, 3253, 3509, 3606
Zero-point energy: 699 kJ/mol
Entropy at 298.15 K (vibrations below 60 cm^-1 counted as 60): 521.4 J/(mol K)
Rotational constants (GHz): 1.401, 0.140, 0.133

C#CCC/N=C\C(=C)C, C8H11N

Frequencies (harmonic, cm-1): 36, 68, 93, 124, 174, 205, 249, 321, 336, 375, 412, 507, 552, 643, 649, 654, 716, 793, 886, 927, 942, 956, 977, 1018, 1031, 1074, 1081, 1091, 1217, 1282, 1296, 1323, 1393, 1414, 1423, 1452, 1482, 1489, 1495, 1502, 1683, 1697, 2175, 3025, 3034, 3058, 3074, 3080, 3097, 3108, 3132, 3150, 3243, 3465
Zero-point energy: 441 kJ/mol
Entropy at 298.15 K (vibrations below 60 cm^-1 counted as 60): 418.8 J/(mol K)
Rotational constants (GHz): 3.580, 0.690, 0.636

NC[C@@H]1Oc2c(ccc(F)c2C[C@@H]2CNc3ncsc32)[C@H]1C(N)=O, C16H17FN4O2S

Frequencies (harmonic, cm-1): 15, 27, 40, 46, 68, 71, 88, 97, 129, 146, 163, 214, 225, 237, 246, 265, 271, 279, 280, 339, 351, 354, 384, 398, 428, 473, 512, 526, 544, 563, 569, 578, 586, 604, 630, 643, 663, 667, 715, 733, 736, 760, 771, 792, 807, 815, 835, 860, 876, 884, 910, 923, 937, 951, 956, 978, 1012, 1040, 1050, 1054, 1072, 1088, 1103, 1111, 1146, 1159, 1206, 1209, 1212, 1221, 1242, 1249, 1258, 1266, 1274, 1291, 1322, 1326, 1332, 1351, 1357, 1369, 1375, 1379, 1386, 1408, 1410, 1434, 1484, 1486, 1489, 1503, 1517, 1525, 1583, 1619, 1649, 1657, 1672, 1754, 3005, 3021, 3041, 3049, 3066, 3086, 3094, 3101, 3111, 3187, 3220, 3231, 3509, 3576, 3597, 3597, 3736
Zero-point energy: 848 kJ/mol
Entropy at 298.15 K (vibrations below 60 cm^-1 counted as 60): 631.9 J/(mol K)
Rotational constants (GHz): 0.354, 0.190, 0.149

N[C@@H]1[C@@H]2CSC[C@H]2C[C@@H]1C(F)(F)F, C8H12F3NS

Frequencies (harmonic, cm-1): 37, 84, 112, 137, 168, 231, 257, 271, 285, 306, 318, 380, 453, 488, 525, 558, 596, 634, 681, 715, 741, 757, 784, 808, 878, 901, 924, 949, 966, 1014, 1035, 1066, 1077, 1117, 1124, 1142, 1146, 1170, 1189, 1206, 1234, 1245, 1263, 1276, 1300, 1305, 1319, 1324, 1368, 1389, 1396, 1420, 1442, 1498, 1505, 1508, 1669, 3002, 3024, 3056, 3064, 3075, 3084, 3092, 3121, 3125, 3142, 3522, 3604
Zero-point energy: 530 kJ/mol
Entropy at 298.15 K (vibrations below 60 cm^-1 counted as 60): 449.4 J/(mol K)
____________


You have a mind and the mind passes through time. Why don’t you observe it! You have different moods in the morning, different moods in the afternoon, and different moods in the evening and night. Isn’t it so?

There is alertness and wakefulness at sunrise. I don’t think anybody likes to listen to romantic songs at dawn, dusk or afternoon. Unless you are newly married or just fallen in love! 

In the morning, the mind is in a state of knowledge, alertness and wakefulness.
It is action-oriented in the afternoon and in the evening, the mind is in a state of relaxation.

One who wants to be unhappy can be unhappy the whole time, and one who wants to be happy can be happy throughout the day. A fool will be unhappy all the time and the intelligent one will be happy in spite of changing moods. In the same way, seasons also affect the mind. 

Definitely, the mind and time have a very unique relationship. If you have transcended the mind, there is happiness throughout. An eternal calmness and serenity dawns. 

Happiness is your very nature


If you look at your own life you will find that life is 80 percent joy and 20 percent misery. But we hold on to the 20 percent and make it 200 percent! It is not a conscious act, it just happens.

Your senses are trying their best to find happiness for you all the time. But the senses have their limitations. How much music can the ears enjoy? How much food can you eat even if it’s utterly tasty. The senses get tired too. You can feel sad without a reason. But you don’t need a reason to be happy. Happiness is your nature. But you are unable to experience it because you are searching for it outside.

Instead of preparing to be happy, be happy now and resolve to remain naturally happy. Everyday make a resolution. “Today, I am just going to be happy, come what may. I will not let anything disturb my happiness. I am going to be content and happy.”

Importance of laughter


Laughter comes from the centre of our Being, from the core of our heart. Our belly is so full of laughter that the laughter permeates every cell in our body.

True laughter is true prayer. When things go all right, everybody can laugh, but when everything falls apart, and yet you laugh, that is evolution and growth.

Nothing in life is worth more than your laughter. Never lose it. Events come and go. Some are pleasant, and others, unpleasant.

There is an area deep in you that is left untouched. Hold on to what is untouched. Then you will be able to keep laughing.

Five methods for successful meditation


Meditation is the air conditioning for the mind to be comfortable. We want comfort but we don’t know how to be absolutely comfortable. Let us explore five methods for a successful meditation.

The first is through yoga and physical exercise. When our body does certain postures, with a certain rhythm, the mind slips into meditation. If you are very active or too well rested, you cannot meditate. But in a state where the body has the right amount of tiredness, yet still not that tired; in that very delicate balance, your whole system slips into meditation.

The second is through breathing techniques and pranayama. The mind becomes quiet and still and you can slip into meditation effortlessly.

The third is through any sensory pleasure — sight, sound, taste, smell or touch. Being 100 per cent engrossed in a particular sensory object brings you to a state of meditation. Just lie down and keep looking at the sky, or when you are completely engrossed in hearing music, a moment comes when the mind becomes still.

The fourth way is through both positive and negative emotions. When you feel utterly hopeless or very angry, you say, ‘I give up!’ It means, ‘This is it. I can’t take it anymore.’ During those moments, if you don’t slip into frustration or depression or violence, you will find that there is a moment where the mind stands still.

The fifth is through the intellect, knowledge, awareness. This is called jnana yoga. When you sit and know that this body is made up of billions of cells, something gets stimulated deep inside. The context of life immediately changes when you become aware of the magnanimity of the universe: Who are you? What are you? Where are you? How are you in reference to the unfathomable, infinite universe? Some shift happens within you.

To meditate, you just need to know how to relax. If you are on a massage table, you let the masseur take care of you. Similarly, in meditation, you do nothing. Let nature or the spirit take care of you.

Geometry and vibrations (calculated, isolated molecules, Å, at the energy minimum)

**C#CCC(=O)NC(C)=O, C6H7NO2**

Harmonic vibrations (cm^-1): 35, 69, 112, 123, 196, 225, 308, 331, 394, 511, 543, 552, 602, 648, 656, 681, 735, 847, 949, 970, 1002, 1051, 1067, 1222, 1237, 1300, 1319, 1418, 1454, 1459, 1481, 1525, 1775, 1790, 2180, 3070, 3070, 3113, 3146, 3180, 3458, 3566
Zero-point energy: 319.2 kJ/mol
Entropy at 298.15 K (vibrations below 60 cm^-1 counted as 60): 404.4 J/(mol K)
Rotational constants (GHz): 2.645, 1.124, 0.797

16
C#CCC(=O)NC(C)=O C6H7NO2
C 2.14 -2.29 1.16
C 2.11 -1.26 0.52
C 2.00 -0.02 -0.24
C 0.59 0.54 -0.41
O 0.43 1.58 -1.02
N -0.41 -0.20 0.16
C -1.79 0.05 0.19
C -2.31 1.27 -0.49
O -2.50 -0.75 0.76
H 2.19 -3.19 1.72
H 2.40 -0.16 -1.24
H 2.59 0.76 0.23
H -0.14 -1.04 0.65
H -2.04 1.27 -1.55
H -3.39 1.28 -0.37
H -1.87 2.16 -0.06

**C#CCC1=CCC[C@@H]1CCl, C9H11Cl**

Harmonic vibrations (cm^-1): 49, 80, 98, 111, 197, 245, 253, 332, 358, 384, 453, 603, 621, 644, 654, 697, 701, 804, 835, 865, 896, 930, 949, 963, 1006, 1031, 1054, 1096, 1162, 1196, 1205, 1227, 1258, 1283, 1290, 1328, 1335, 1338, 1360, 1392, 1474, 1490, 1493, 1508, 1707, 2173, 2992, 3029, 3032, 3060, 3083, 3087, 3091, 3114, 3147, 3190, 3461
Zero-point energy: 457.0 kJ/mol
Entropy at 298.15 K (vibrations below 60 cm^-1 counted as 60): 419.3 J/(mol K)
Rotational constants (GHz): 1.283, 0.980, 0.690

21
C#CCC1=CCC[C@@H]1CCl C9H11Cl
C -2.40 -1.54 2.03
C -1.67 -0.60 1.89
C -0.77 0.54 1.67
C 0.27 0.24 0.63
C 1.59 0.32 0.78
C 2.34 -0.09 -0.46
C 1.23 -0.11 -1.53
C -0.09 -0.26 -0.75
C -1.29 0.42 -1.39
Cl -1.09 2.20 -1.48
H -3.05 -2.37 2.18
H -0.29 0.81 2.61
H -1.37 1.40 1.35
H 2.09 0.61 1.70
H 2.78 -1.08 -0.32
H 3.15 0.59 -0.72
H 1.21 0.85 -2.04
H 1.36 -0.90 -2.27
H -0.38 -1.32 -0.67
H -1.44 0.07 -2.40
H -2.19 0.24 -0.81
The page goes on here.

Time is the gift of life


Time is the gift of life, to you. When you consider time as a gift, your entire outlook towards life shifts. In the cycle of time, every event in life has something wonderful in it and something not so favourable. The good or favourable part makes you joyful, bringing peace and tranquility. When unfavourable things happen, you need to have strength and courage for they bring a depth to life. Every challenge brings an opportunity to improve your skills and helps you to realise your potential.

It is good to reflect how time swept you through different events and has now brought you to a New Year. Look at the year that has passed and the experiences it has brought you. Like every year, 2021, too, offered you gifts, while the challenging times made you more resilient. 

While the lockdowns and social distancing kept people apart, technology brought nations together – millions across the globe came together, virtually, to meditate twice each day. With the help of technology, we reached out to hundreds and thousands of distressed and anxious minds, and helped them regain the strength to carry on! Across all nations, the year 2021 brought home the most important lesson that human values cannot be compromised. Love, compassion, a sense of belongingness, gratefulness for what you have, and a vision for the whole world has to dawn in every life! 

The pandemic forced millions of people globally to face the reality of illness and death, experience anxiety and fear. Now at this time of the New Year, many wonder, “So many people lost their lives, how can we celebrate?”. If you arrange a party just to satisfy yourself, when your celebration is aimed merely to gratify yourself, to draw pleasure from it, then you will definitely feel guilty. But if your intention is to uplift those around you – your friends, family, loved ones, neighbours, then don’t delay it! In such a scenario, the celebration itself, even if it is virtual, becomes an act of service. When your celebration becomes your service, you will find there is no guilt. 

From the ashes of 2021, and the ushering of 2022, we have a great responsibility to uplift the collective consciousness of the world. A new creation has come in and, with it, a new hope for everyone on the planet. And I am certain that all of us here have the capacity to not only uplift ourselves, but also those around us. So in the coming year, let us celebrate with the intention of bringing knowledge and happiness to everyone – to awaken everyone to the fact that everything is impermanent. What is eternal? It is the spirit of our consciousness – it does not change, it has no life nor death. Remind everyone that life on a higher plane is eternal. Let us celebrate every moment and be grateful, for time is a gift to us.